[Data]
<<<
Mg3Yb polymorphs (computed, ±3 kJ/mol)

A) P6_3/mmc, 105.6 Å³ per formula unit, relative energy 1.8 kJ/mol; a = 6.784 Å, c = 5.297 Å
   Yb (0.333, 0.667, 0.750): 12 Mg at 3.34–3.39 Å
   Mg (0.321, 0.160, 0.750): 8 Mg at 3.25–3.52 Å, 4 Yb at 3.34–3.39 Å
B) Fm-3m, 101.8 Å³ per formula unit, relative energy 0.0 kJ/mol; a = 7.412 Å
   Yb (0.000, 0.000, 0.000): 14 Mg at 3.21–3.71 Å
   Mg (0.250, 0.750, 0.750): 4 Mg at 3.21 Å, 4 Yb at 3.21 Å
   Mg (0.000, 0.000, 0.500): 8 Mg at 3.21 Å, 6 Yb at 3.71 Å

-----

Crystal structures (computed, from a machine-learned potential, ±5 kJ/mol per atom)

Bi24Ru3Br20
Space group Pna2_1 (No. 33), 188 atoms in the conventional cell
Cell: a = 32.143 Å, b = 13.717 Å, c = 13.699 Å
Bi ×4 at 0.2481 0.4232 0.1479; neighbours 1 Ru at 2.65 Å, 4 Br at 2.98–3.06 Å
Bi ×4 at 0.1394 0.2087 0.5952; neighbours 2 Br at 3.37 Å
Bi ×4 at 0.7504 0.6420 0.9133; neighbours 1 Ru at 2.65 Å, 4 Br at 2.99–3.06 Å
Bi ×4 at 0.7516 0.9069 0.8482; neighbours 1 Ru at 2.65 Å, 4 Br at 2.98–3.07 Å
Bi ×4 at 0.0546 0.3270 0.5992; neighbours 1 Br at 3.51 Å
Bi ×4 at 0.0413 0.8095 0.0875; neighbours 1 Ru at 2.75 Å, 2 Br at 2.91–3.08 Å
Bi ×4 at 0.3344 0.7570 0.7457; neighbours 1 Ru at 2.69 Å, 4 Br at 2.99–3.01 Å
Bi ×4 at 0.2864 0.2599 0.7478; neighbours 4 Br at 3.26–3.28 Å
Bi ×4 at 0.4987 0.2921 0.2116; neighbours 6 Br at 2.69–3.22 Å
Bi ×4 at 0.8579 0.0993 0.6822; neighbours 3 Br at 3.49–3.51 Å
Bi ×4 at 0.0596 0.1834 0.9015; neighbours 1 Br at 3.29 Å
Bi ×4 at 0.6426 0.3870 0.7992; neighbours 2 Br at 3.35–3.41 Å
Bi ×4 at 0.1401 0.3170 0.8948; neighbours 2 Br at 3.36–3.48 Å
Bi ×4 at 0.3629 0.9123 0.1911; neighbours 2 Br at 3.40–3.46 Å
Bi ×4 at 0.5440 0.9145 0.1968; neighbours 1 Ru at 2.76 Å, 2 Br at 2.93–2.97 Å
Bi ×4 at 0.1445 0.6149 0.3177; neighbours 3 Br at 3.44–3.54 Å
Bi ×4 at 0.0553 0.4057 0.8231; neighbours 1 Br at 3.50 Å
Bi ×4 at 0.3329 0.2598 0.2496; neighbours 1 Ru at 2.69 Å, 4 Br at 2.97–3.01 Å
Bi ×4 at 0.4566 0.1942 0.9198; neighbours 2 Br at 2.87–3.05 Å
Bi ×4 at 0.7489 0.8424 0.5829; neighbours 1 Ru at 2.64 Å, 4 Br at 2.98–3.07 Å
Bi ×4 at 0.6431 0.8096 0.1065; neighbours 4 Br at 3.45–3.58 Å
Bi ×4 at 0.4591 0.4167 0.8126; neighbours 1 Ru at 2.75 Å, 2 Br at 3.00–3.02 Å
Bi ×4 at 0.9411 0.8958 0.1795; neighbours 1 Br at 3.31 Å
Bi ×4 at 0.8565 0.1741 0.8929; neighbours 3 Br at 3.47–3.58 Å
Ru ×4 at 0.9158 0.2454 0.7524; neighbours 3 Bi at 2.75 Å, 1 Ru at 2.83 Å
Ru ×4 at 0.5037 0.2504 0.7547; neighbours 1 Ru at 2.83 Å
Ru ×4 at 0.7508 0.7422 0.7477; neighbours 6 Bi at 2.64–2.69 Å
Br ×4 at 0.7581 0.6649 0.4485; neighbours 4 Bi at 2.99–3.36 Å
Br ×4 at 0.4494 0.5295 0.6265; neighbours 4 Bi at 3.00–3.51 Å
Br ×4 at 0.4509 0.1235 0.4867; neighbours 3 Bi at 2.91–3.56 Å
Br ×4 at 0.9518 0.5128 0.8899; neighbours 2 Bi at 2.87–2.97 Å
Br ×4 at 0.1599 0.9400 0.6250; neighbours 4 Bi at 2.98–3.58 Å
Br ×4 at 0.2565 0.5575 0.3254; neighbours 4 Bi at 3.00–3.35 Å
Br ×4 at 0.8462 0.9231 0.8655; neighbours 4 Bi at 2.99–3.51 Å
Br ×4 at 0.4495 0.3867 0.0297; neighbours 3 Bi at 3.02–3.22 Å
Br ×4 at 0.8428 0.1239 0.4312; neighbours 4 Bi at 2.97–3.53 Å
Br ×4 at 0.7593 0.5419 0.1715; neighbours 4 Bi at 3.01–3.40 Å
Br ×4 at 0.1542 0.4413 0.1315; neighbours 4 Bi at 2.99–3.50 Å
Br ×4 at 0.1573 0.3819 0.4248; neighbours 4 Bi at 2.99–3.54 Å
Br ×4 at 0.4529 0.8308 0.5888; neighbours 2 Bi at 2.85–3.29 Å
Br ×4 at 0.3403 0.0793 0.3730; neighbours 4 Bi at 2.98–3.58 Å
Br ×4 at 0.2416 0.1812 0.5485; neighbours 4 Bi at 3.01–3.37 Å
>>>

[Task]
How many lines further up contain "Cell"?

[Answer]
1